Many humans and perhaps most at one time or another describe feeling a deep hole within themselves. This hold leaves one feeling different than/disconnected from oneself, others and the universe in general. Many attempt to fill the hole with power, sex, or things. Others attempt to numb themselves so they do not feel.
If one is lucky/blessed one eventually discovers the paradox that the only to heal and, thus, feel connected is to embrace the hole; to go down into it and from its core begin the dance of freedom. If one is suffering from clinical depression, a thyroid dysfunction, a brain tumor or other medical condition which will not allow one to begin the dance one must first get those conditions treated. If one is actively addicted to alcohol or other drugs one must seek help detoxing from those drugs and begin the recovery process.
What does it mean to go down into its core and begin the dance of freedom? For many of us it is important to draw, paint, visualize or musically imagine the dance. Some might be fine with an acute sense of the dance.
Perhaps one has noticed that when one is feeling disconnected one also feels very small and has unconsciously manipulated one’s body to make oneself as small as possible. Perhaps one’s legs are close together, one’s arm are tucked inside of one’s body, one’s breath is shallow (starting in the chest instead of the abdomen) and one’s face is scrunched up into a tight ball.
Imagine oneself inside of the internal ball of disconnection. Now take out one’s water color paints and begin to paint the interior of the ball. Notice as one does so that there are points of light showing through . Let your legs and hands touch the sides of the now brightly colored ball. You begin to expand until there is only this ball. You continue to expand and soon fills first the room, then the building and eventually the universe. You are now intimately connected to the universe. You are the universe just as all of us are the universe.
On this weekend in the United States as we celebrate the work and life of Martin Luther King, Jr., Rosa Parks and the host of others who have dared to dream and to claim their universal selves we can begin the process of dreaming and claiming our universal selves.
When we are at peace we are truly one; not one with the world but ONE.
Wherever we are let’s begin our dance. It is brightly colored, powerful and all encompassing. We are the universe. The universe is us. Together with the spirits of all our ancestors we will dance the dance of connection; of freedom.
[numbers from a calculation, not part of this page]
=====
# Effects of one substituent (calculated, gas phase, 298.15 K, from a machine-learned potential, ±2 kJ/mol)

## Deprotonation enthalpy

substituent: molecule | product | deprotonation enthalpy (kJ/mol)
- methylsulfonyl: CS(=O)(=O)CNC(=O)CC(=O)O | CS(=O)(=O)C[N-]C(=O)CC(=O)O | 1353
- dimethylamino: CN(C)CNC(=O)CC(=O)O | CN(C)C[N-]C(=O)CC(=O)O | 1404
- chloro: O=C(O)CC(=O)NCCl | O=C(O)CC(=O)[N-]CCl | 1378
- acetamido: CC(=O)NCNC(=O)CC(=O)O | CC(=O)NC[N-]C(=O)CC(=O)O | 1444
- aminomethyl: NCCNC(=O)CC(=O)O | NCC[N-]C(=O)CC(=O)O | 1411
- acetoxy: CC(=O)OCNC(=O)CC(=O)O | CC(=O)OC[N-]C(=O)CC(=O)O | 1395
- mercapto: O=C(O)CC(=O)NCS | O=C(O)CC(=O)[N-]CS | 1396
- nitro: O=C(O)CC(=O)NC[N+](=O)[O-] | O=C(O)CC(=O)[N-]C[N+](=O)[O-] | 1367

## Hydrogenation of the C#C bond to C=C with [H][H]

substituent: molecule | product | reaction enthalpy (kJ/mol)
- cyanomethyl: C=CCC#CCC#N | C=CCC=CCC#N | -178
- hydroxymethyl: C=CCC#CCO | C=CCC=CCO | -171
- acetoxy: C=CCC#COC(C)=O | C=CCC=COC(C)=O | -222
- dimethylamino: C=CCC#CN(C)C | C=CCC=CN(C)C | -190
- carboxymethyl: C=CCC#CCC(=O)O | C=CCC=CCC(=O)O | -168
- 2-hydroxyethyl: C=CCC#CCCO | C=CCC=CCCO | -161
- methoxymethyl: C=CCC#CCOC | C=CCC=CCOC | -169
- acetamido: C=CCC#CNC(C)=O | C=CCC=CNC(C)=O | -197

## Proton affinity

substituent: molecule | product | proton affinity (kJ/mol)
- H: CC(O)CO | CC([OH2+])CO | 817
- ethyl: CCCC(O)CO | CCCC([OH2+])CO | 824
- chloro: OCC(O)CCl | OCC([OH2+])CCl | 802
- methylsulfonyl: CS(=O)(=O)CC(O)CO | CS(=O)(=O)CC([OH2+])CO | 848
- ethynyl: C#CCC(O)CO | C#CCC([OH2+])CO | 823
- hydroxy: OCC(O)CO | OCC([OH2+])CO | 831
- bromo: OCC(O)CBr | OCC([OH2+])CBr | 805
- methyl: CCC(O)CO | CCC([OH2+])CO | 820
=====
Written January 19, 2019
Jimmy F Pickett